Monday, March 3rd

 Mar 3, 2025

Attention Powell Students: We have seen an increase in concerning student behavior with substitute teachers. Guest teachers will now have the opportunity to write referrals for poor behavior choices. When your class has a substitute, please remember to represent yourself, your teachers, and Powell in a positive way. 

This week is National School Social Workers Week! Be sure to thank Ms. Perry when you see her this week for all the hard work she does to help our school!

Student council members will have another meeting this Wednesday as we get ready for the spirit assembly.  Please meet in room 3040 at 8:30.  

If you are a part of the spirit assembly please and you received a release form, please return it by Wednesday to Mrs. Marshall or Mrs. Sheets

[a table of results, not part of this page]
+++
## Relaxed crystal structures (calculated, ±0.05 eV/atom)

### CaCrGe2O6
Space group P2_1/c (No. 14), 40 atoms in the conventional cell
Cell: a = 5.378 Å, b = 9.161 Å, c = 10.276 Å, β = 105.22 °
Ca ×4; neighbours 8 O at 2.31–2.80 Å
Cr ×4; neighbours 6 O at 2.04–2.39 Å
Ge ×4; neighbours 4 O at 1.71–1.81 Å
Ge ×4; neighbours 4 O at 1.70–1.80 Å
O ×4; neighbours 2 Ge at 1.79–1.81 Å, 2 Ca at 2.66–2.73 Å
O ×4; neighbours 2 Ge at 1.78–1.80 Å, 2 Ca at 2.54–2.80 Å
O ×4; neighbours 1 Ge at 1.70 Å, 1 Cr at 2.26 Å, 1 Ca at 2.31 Å
O ×4; neighbours 1 Ge at 1.71 Å, 1 Cr at 2.04 Å, 1 Ca at 2.33 Å
O ×4; neighbours 1 Ge at 1.71 Å, 2 Cr at 2.07–2.39 Å, 1 Ca at 2.34 Å
O ×4; neighbours 1 Ge at 1.73 Å, 2 Cr at 2.07–2.11 Å, 1 Ca at 2.47 Å
Volume 122.1 Å³ per formula unit, formation energy -2.311 eV/atom

---

### Ca2CrH3I2O10
Space group P2_1/c (No. 14), 72 atoms in the conventional cell
Cell: a = 10.383 Å, b = 7.306 Å, c = 13.585 Å, β = 106.81 °
Ca ×4; neighbours 8 O at 2.28–2.91 Å
Ca ×4; neighbours 7 O at 2.33–3.14 Å
Cr ×4; neighbours 4 O at 1.62–1.87 Å
H ×4
H ×4; neighbours 1 O at 0.97 Å
H ×4
I ×4; neighbours 3 O at 1.79–1.81 Å
I ×4; neighbours 3 O at 1.78–1.81 Å
O ×4; neighbours 1 I at 1.81 Å, 1 Ca at 2.33 Å
O ×4; neighbours 1 I at 1.81 Å, 2 Ca at 2.44–2.61 Å
O ×4; neighbours 1 Cr at 1.62 Å, 1 Ca at 3.14 Å
O ×4; neighbours 1 I at 1.81 Å, 1 Ca at 2.39 Å
O ×4; neighbours 1 Cr at 1.68 Å, 2 Ca at 2.39–2.56 Å
O ×4; neighbours 1 I at 1.79 Å, 2 Ca at 2.37–2.91 Å
O ×4; neighbours 1 I at 1.80 Å, 2 Ca at 2.33–2.36 Å
O ×4; neighbours 1 Cr at 1.71 Å, 2 Ca at 2.36–2.48 Å
O ×4; neighbours 1 H at 0.97 Å, 1 Cr at 1.87 Å, 1 Ca at 2.38 Å
O ×4; neighbours 1 I at 1.78 Å, 1 Ca at 2.28 Å
Volume 246.6 Å³ per formula unit, formation energy -1.403 eV/atom


## Relaxed crystal structures (±0.05 eV per atom)

### Ca2CrH2I2O11
Space group P2_1/c (No. 14), 72 atoms in the conventional cell
Cell: a = 10.028 Å, b = 7.218 Å, c = 13.935 Å, β = 106.62 °
Ca ×4; neighbours 7 O at 2.34–2.47 Å
Ca ×4; neighbours 8 O at 2.31–2.72 Å
Cr ×4; neighbours 4 O at 1.63–1.68 Å
H ×4; neighbours 1 O at 0.97 Å
H ×4; neighbours 1 O at 0.97 Å
I ×4; neighbours 3 O at 1.80 Å
I ×4; neighbours 3 O at 1.80 Å
O ×4; neighbours 1 I at 1.80 Å, 1 Ca at 2.39 Å
O ×4; neighbours 1 I at 1.80 Å, 1 Ca at 2.31 Å
O ×4; neighbours 1 I at 1.80 Å, 1 Ca at 2.41 Å
O ×4; neighbours 1 Cr at 1.68 Å, 1 Ca at 2.35 Å
O ×4; neighbours 1 Cr at 1.64 Å, 2 Ca at 2.47–2.72 Å
O ×4; neighbours 1 I at 1.81 Å, 2 Ca at 2.39–2.65 Å
O ×4; neighbours 1 Cr at 1.65 Å, 2 Ca at 2.42–2.52 Å
O ×4; neighbours 1 I at 1.81 Å, 2 Ca at 2.44–2.55 Å
O ×4; neighbours 1 I at 1.81 Å, 2 Ca at 2.34–2.37 Å
O ×4; neighbours 1 Cr at 1.63 Å
O ×4; neighbours 2 H at 0.97 Å, 1 Ca at 2.34 Å
Volume 241.6 Å³ per formula unit, formation energy -28.54 eV per formula unit

---

### Ca6Cr2HN6
Space group R-3 (No. 148), 45 atoms in the conventional cell
Cell: a = 8.962 Å, c = 9.146 Å
Ca ×18; neighbours 5 N at 2.46–2.52 Å
Cr ×6; neighbours 3 N at 1.82 Å, 1 Cr at 2.22 Å
H ×3
N ×18; neighbours 1 Cr at 1.82 Å, 5 Ca at 2.46–2.52 Å
Volume 212.1 Å³ per formula unit, formation energy -14.24 eV per formula unit

---

### CaNdCrHfO6
Space group F-43m (No. 216), 40 atoms in the conventional cell
Cell: a = 7.874 Å
Ca ×4; neighbours 12 O at 2.78 Å
Nd ×4; neighbours 12 O at 2.78 Å
Hf ×4; neighbours 6 O at 2.02 Å
Cr ×4; neighbours 6 O at 1.92 Å
O ×24; neighbours 1 Cr at 1.92 Å, 1 Hf at 2.02 Å, 2 Nd at 2.78 Å, 2 Ca at 2.78 Å
+++

Attention techies! If you were selected to be on our tech crew for the play, your first rehearsal is today. Make plans to be on the stage after school from 3:35-4:45. Also look at the full rehearsal schedule on the call board door like you were asked to do during your interview. 

The first round of donations for our Pennies for Patients drive have been counted.  We have already collected almost 8000 pennies in our first round and we still have a week to go.  Keep those donations coming!

The first round winner is Ms. Boehmler’s CORE+.  Congratulations!  Boxes will be collected tomorrow, Tuesday March 4th, as well as Monday March 10th.  Teachers: Check your inbox for access to the master document with the totals of each CORE Plus class. 

Friday, February 28th

 Feb 28, 2025

Today is the big day - the movie afternoon featuring “Safety” beginning at 3:45.  We hope to see you there! Bring your backpacks to the cafeteria with you, as you will not be able to return to your lockers after the movie. Also, once you leave the building, you will not be let back in. Please be sure your ride is here at 5:45 to pick you up.

Check your pockets, dive between the sofa cushions and empty out the cupholders!  Pennies for Patients boxes will be collected TODAY and counted to determine our first winner of the competition.  We still have 4 more days next week to bring in your donations to help your CORE+ or sabotage other CORE Plus classes.  

All donations will support the Leukemia and Lymphoma Society (LLS).  LLS was started more than 70 years ago and has donated more than $1.3 billion towards cancer research.  Thank you for your support and let’s continue to bring in those donations next week to help your CORE+.  

Thursday, February 27th

 Feb 27, 2025

One more reminder that we will be holding Basketball Club tomorrow morning!  Get your rest tonight so you can wake up bright and early tomorrow morning!  

The weather looks great today! Hope you can join us for Soccer Club on the Field after school!

Glee Club is after school in the choir room!

There is no Dungeons and Dragons or Photography after school.

Wednesday, February 26th

Feb 26, 2025

7th grade girls volleyball starts today!! Please meet your coaches in the gym after school today, dressed and ready to play by 3:40!! 

Did someone say movie afternoon?? On Friday, Powell will be hosting our movie afternoon, featuring “Safety”. The movie begins at 3:45. Concessions will be available and all proceeds go toward the Thespian Troupe. Turn in your CORE cards TODAY in order to have a chance at winning VIP seats and benefits. Looking forward to seeing you there! Please be sure your ride is here at 5:45 to pick you up.

Hey Pumas, today is the last day to sign up for the Spirit Assembly.  Please sign up in access if you have a chance.

The weather looks great tomorrow! Hope you can join us for Soccer Club on the Field after school tomorrow!

Basketball Club is a go this Friday morning!  We’ve had two weeks off, so it’s time to get back on the court.  Doors open at 7:10, see you in the gym! 

Last night our 8th grade girls played their first volleyball game of the season against Newton! A team started the night off strong with a win in 2 sets! Serving was strong from all of the girls and Kendall Helm, Elliott Price, and Haley Crozier all had a couple great kills to get us points we needed.

B team unfortunately ended in a loss, but fought hard in the second set. Cora Parry had multiple serves that helped the team and Gemma Strouse was able to get some really great digs!

C team went to 3 games last night and also ended in a loss, but are really showing determination. After being down 15 to 0 in the first set and coming back for the win, they played 2 more games and went into extra points in the 3rd set, unfortunately just barely losing!

Great job to all 3 of our teams last night, we are so excited for the rest of the season!

Glee Club is tomorrow after school in the choir room! Please practice the songs before we see you tomorrow! For more information please see Ms.Bates and Mrs.Martinez

To be read by NJHS Students:

Pennies for Patients is underway!  If you haven’t already, find those pennies and add them to your CORE+ teacher’s box.  Remember all donations will go to the Leukemia and Lymphoma Society (LLS) to support cancer patients and cancer research.  Don’t forget that you can also sabotage other CORE+ boxes with other coins and bills that are not pennies.  The competition will run through next Thursday, March 6th, but the first round of counting will take place THIS FRIDAY.  Boxes will be emptied and counted and the CORE+ class with the most positive points this Friday will earn a prize.  Thank you for your support!


Monday, February 24th


Feb 24, 2025

7th grade girls volleyball is starting this week on Wednesday!!! Please turn in your paperwork to the main office prior to Wednesday’s practice!

This Friday is our movie afternoon! Bring your family and friends and enjoy a late afternoon in, watching “Safety” on the big screen. Be sure to turn in those CORE cards in order to have a chance at winning VIP seats and benefits. There is a special collection box for these in the main office. Remember, the movie begins at 3:45. We can’t wait to see you there! 

8th grade boys basketball players, don’t forget to wash your uniform and bring it to school tomorrow!  Bring it to Mrs. Marshall’s room after school and stay for some yummy treats.  See either of your coaches with any questions.  

Magic: The Gathering will meet today after school. 

PRIDE Leaders: Our next activity with the sixth graders will take place during CORE Plus next week. Mrs. Blake will hold two training sessions during lunch today and tomorrow. Please make arrangements to attend one of these times. If you are unable to attend, please let Mrs. Blake know so that you can receive the training at another time. Always remember… Be the PRIDE Leader today you want to be remembered in two years! 

Student Council will have their next meeting this Wednesday at 8:30 in room 3040

And now and announcement from Student Council and the Spirit Assembly

Hello Pumas, Student Council is excited to announce that we will be having a Spirit Assembly on Thursday, March 13th during our Core Plus time.  If you would like to participate in the assembly please go to Powell’s Website and click on the link to sign up to be part of the cheer team, the obstacle course, the song competition or the roly poly activity.  Please sign up by this Wednesday’s access.  

Tomorrow is the day!  Due to the snow day on Friday, we will deliver boxes to CORE+ classes today and start the Pennies for Patients Competition.  The goal is for your CORE Plus to get the most positive points in your box.  The competition will run through next Thursday, March 6th.  xs

Glee Club is tomorrow after school in the choir room! We will start our songs!

Tuesday, February 25th

 Feb 25, 2025

7th grade girls volleyball is starting tomorrow!!! Please have your paperwork turned in to the main office prior to practice beginning, preferably before school or during lunch. See you at 3:40!

Battle of the Books is today after school!  See you there!!

8th grade volleyball season opens today! Let’s pack the gym as we welcome the Newton Knights after school today. Good luck, ladies!

8th grade boys basketball players, stop by Mrs. Marshall’s room after school today to turn in your uniform and enjoy some snacks as we celebrate our season together.  It’s a great way to pass the time before you head down to support our girls volleyball team today!  

Glee club is today after school in the choir room! It is not too late to join us!

PRIDE Leaders: Our next activity with the sixth graders will take place during CORE Plus next week. Mrs. Blake will hold one last training session today at lunch. If you are unable to attend, please let Mrs. Blake know so that you can receive the training at another time. Always remember… Be the PRIDE Leader today you want to be remembered in two years! 

Student Council will have their next meeting this Wednesday at 8:30 in room 3040

And now and announcement from Student Council and the Spirit Assembly

Hello Pumas, Student Council is excited to announce that we will be having a Spirit Assembly on Thursday, March 13th during our Core Plus time.  If you would like to participate in the assembly please go to Powell’s Website and click on the link to sign up to be part of the cheer team, the obstacle course, the song competition or the roly poly activity.  Please sign up by this Wednesday’s access.  

Friday, February 21st

 Feb 21, 2025

Next week we will hold a special CORE card drawing for VIP access to our Movie Afternoon.  One lucky winner will win VIP access to the VIP Lounge for themselves and three friends along with popcorn, soda, and candy.  A second lucky winner will win VIP snacks of soda and candy.  Get your CORE cards in!  The drawing will be held on Wednesday, February 26.  There is a special collection box for this drawing in the main office.  

Attention 7th Grade Volleyball Girls! We have less than a week until our first practice!! Keep getting that paperwork in and fees paid to Ms. Cook in the main office. All items must be turned in before practice on the 26th. 

8th grade boys basketball players, mark your calendars for our end of season celebration and uniform turn in date.  This will take place on Tuesday after school in Mrs. Marshall’s room.  Be sure to wash your jersey over the weekend!  We will turn in our uniforms, enjoy some snacks and reflect on our season.  See you Tuesday!

Magic: The Gathering will meet after school next Monday. Set your deck, refine your strategy, and join us in Mrs. Blake’s room for some fantastic competition!

PRIDE Leaders: Our next activity with the sixth graders will take place during CORE Plus next week. Mrs. Blake will hold two training sessions during lunch on Monday and Tuesday. Please make arrangements to attend one of these times. If you are unable to attend, please let Mrs. Blake know so that you can receive the training at another time. Always remember… Be the PRIDE Leader today you want to be remembered in two years!